/*
**Isomers (computed, gas phase, 298.15 K)**

C11H9NO2 (±0.6 kcal/mol):

isomer: ΔH relative to the lowest isomer listed (kcal/mol)
COC(=O)c1ccc2ccncc2c1: 0.0
O=Cc1ccc2ccc(CO)nc2c1: 8.5
CC(=O)c1coc(-c2ccccc2)n1: 11.5
N#Cc1ccc(CC(=O)/C=C\O)cc1: 18.0
C#Cc1cccc(/C=C/C[N+](=O)[O-])c1: 118.0

C7H13NO (±0.19 kcal/mol):

CO/C=C/C=N/C(C)C: 0.0
CO/C=C\C=N\C(C)C: 2.5
CO/C=C/C=N\C(C)C: 3.4
CO/C=C\C=N/C(C)C: 6.1

C8H6N6O4 (±0.3 kcal/mol):

CO/N=C/[C@@H](O)c1noc(C#Cc2nnno2)n1: 0.0
CO/N=C\[C@@H](O)c1noc(C#Cc2nnno2)n1: 1.2

C9H16O3S (±0.6 kcal/mol):

CC[C@@H]1CCC(=O)[C@H](S(C)(=O)=O)C1: 0.0
CS(=O)(=O)[C@@H]1CC[C@H]2OCCC[C@@H]12: 3.3
C[C@@]12C[C@@H]1CC[C@]2(CO)S(C)(=O)=O: 19.2
*/

How many lines before this contain "phase"?

1

BMCR 2020.03.10

Von Elephantine bis zu den Küsten des Meeres

, , , Von Elephantine bis zu den Küsten des Meeres. Die Kulttopographie Ägyptens nach den Gauprozessionen der Spätzeit und der frühptolemäischen Epoche. Studien zur spätägyptischen Religion, 24. Wiesbaden: Otto Harrassowitz, 2019. 420 p.. ISBN 9783447111140. €98,00.

The publication combines three independent studies devoted to specific aspects of the Egyp­tian cult topography during the Late and early Ptolemaic Period. The topic of all three sub-studies consists of inscriptions that were added to the processions of offering bringers in the decoration of the base area of the late temples. In the following, the contributions are subjected to separate consideration. The contributions are each accompanied by bibliography and plates.


Stephanie Blaschta examines the geographic procession in the temple of Nectanebos I at Heliopolis. The work is based on relief basalt blocks having been detected in 2015/2016 at Heliopolis. The temple itself is located in the temenos of the town (6).  A short introduction to geographic processions is given, which are mostly led by the king, showing an orderly line of nome personifications (7). The oldest attestation of a nome procession is documented in Snefru’s valley temple at Dashur from the 4th dynasty (7). The oldest complete list with 22 Upper Egyptian and 16 Lower Egyptian nomes goes back to the time of Senusret I (8). In the 1st millennium BC a new type of nome procession appeared, the text of which was divided into the following parts: a) initiating formula, b) offering with products of the nome, c) gift in return from the deity (8).

In the next chapter Blaschta describes the procession of Heliopolis. 15 blocks have been uncovered, 10 of which can be assigned to the 1st-6th and 20th-22th Upper Egyptian nomes (9). The attribution of the remainder must remain uncertain. The maximum height of the blocks measures 83 cm, while the width of the complete blocks varies between 80 and 109cm and the depth between 45 and 50 cm (9). The snake-like hieroglyph after the word “mw” “water” in the text of the 1stUpper Egyptian nome is as a new sign convincingly read “qrr.ti” “caves/caverns” (15).

Blaschta performs her analysis of the texts in the next chapter, showing that the linguistic form of the texts falls back mainly on so-called “Late Middle Egyptian” (41). The texts of Heliopolis belong to a special type used in periods from the reign of Sheshonq I to Ptolemy XII (43). The same structure and form of all these texts could hint at a common template.

Final conclusion: The author’s views appear at times to be arbitrary, which can be shown in the following two cases. The color of the black basalt blocks is, for example, linked to the silt of the Abyssinian highlands as fertile dark mud (10), a connection that prompts more critical examination. The phrase “…on the hands…” is used as marker for the reconstruction of single nome texts (37), which seems to be rather questionable.


Francois Ghiringhelli investigates the “Ritual for the Offering of the Lands”, whose form has been handed down in 15 versions. The first part of the study deals with the geographic processions and pre-Ptolemaic form. The processions are listed with information about the respective kings and places of attachment. The first group of the procession consists only of male genii, while in the second group male and female personifications are found. The second part is reserved for the translation and commentary of the inscriptions. The 22 Upper Egyptian and 20 Lower Egyptian inscriptions are—with the exception of the 14th Lower Egyptian nome—presented in ascending order.

The third part refers specifically to the form. The special interest of the form is based on the fact that it is the oldest example, which assigns a particular mythological or theological content to the single nomes (153). The offering formula is always initiated by the verb “ini” “to bring” which can be encountered in different constructions (156). The preserved versions of the form can be traced back to a common archetype (160). In the synopsis, the 15 versions of the ritual are juxtaposed, their time frame ranging from Sheshonq I to Ptolemy XII.

Final conclusion: The reproduction of the texts in transcription is unfortunately missing. The translation is mostly correct, but its nested character is a bit confusing. The author’s habit of referring only to the Wörterbuch often seems inadequate.


Daniel von Recklinghausen introduces the base areas in the Amun-temple at Naukratis. The work material is formed by two relief fragments of basalt, which are kept in the Museum August Kestner Hannover (Inv.-Nr. 1970.38/39) today. The objects can be dated in the time of Ptolemy I. The two fragments show a sequence of male and female personifications, each accompanied by six columns of text (272). The provenance is not apparent from the pieces themselves, but can be deduced from a stylistically similar relief, which was found in 1914 at Kom Geif and apparently belongs to the same nome procession (275). The series of comparison objects is supplemented by a fragment from Nobeireh that evidently originates from the same nome procession (275). The procession from Naucratis is one of the four-part nome processions, in which three additional genii are following the personification of the nome (277). The blocks from Naucratis already prove the standard text schema (which should be typical for the late-Ptolemaic period) for the early Ptolemaic time (284). The historical beginnings reach back to the New Kingdom. The texts of Naucratis possess literal parallels in the soubassements of the Upper Egyptian temples (288). The relief fragments entail inscriptions to the agricultural units of the 11th and 14th Lower Egyptian nome (289). The parallels in Naucratis and Edfu hint at a common template in the temple decoration (300). The texts at Naucratis show a local writing style, which becomes manifest by the preference for alphabetical and playful spellings, the abundant determination and the reproduction of the plural by three determinatives (301-302). The writing “ii.n(=i)” “I have come” is distinguished by a very detailed character (304). The available evidence suggests that in Naucratis since the Late period an Egyptian population lived alongside the Greek (316).

In II, the hieroglyphic soubassement texts at Naucratis are delivered. In III, the translation and commentary on the texts is offered.

Final conclusion: The translation is accurate and the commentary includes the most important facts. The German text shows some unnecessary redundancies, e.g., the double hint at the text transmission from Philae to Kalabscha (297-298) and the Edfu references for the gift of bread by the nurse (348-349). The reason for the separation of II and III is not really clear.

Overall, the book can be judged positively. The smaller weaknesses were already mentioned in the discussion of the individual contributions.